[Given]
=====
Computed conformers (gas phase, atoms numbered as in the SMILES, hydrogens last, machine-learned potential, ±0.004 eV)

CS[C@@H]1C[C@@H](S(N)(=O)=O)C[C@@H]([C@H](C)CF)S[C@H](F)O1

{"conformer": "1", "shape": "C1-S2-C3-C4 -179°; C4-C5-S6-N7 -170°; C5-S6-N7-H27 -127°; C10-C11-C12-C13 56°; C11-C12-C14-F15 -54°", "energy_above_the_lowest_ev": 0.000}
{"conformer": "2", "shape": "C1-S2-C3-C4 63°; C4-C5-S6-N7 63°; C5-S6-N7-H27 -124°; C10-C11-C12-C13 -164°; C11-C12-C14-F15 -60°", "energy_above_the_lowest_ev": 0.040}
{"conformer": "3", "shape": "C1-S2-C3-C4 -172°; C4-C5-S6-N7 -173°; C5-S6-N7-H27 103°; C10-C11-C12-C13 52°; C11-C12-C14-F15 -58°", "energy_above_the_lowest_ev": 0.056}
{"conformer": "4", "shape": "C1-S2-C3-C4 -59°; C4-C5-S6-N7 64°; C5-S6-N7-H27 -121°; C10-C11-C12-C13 55°; C11-C12-C14-F15 -56°", "energy_above_the_lowest_ev": 0.079}
{"conformer": "5", "shape": "C1-S2-C3-C4 64°; C4-C5-S6-N7 62°; C5-S6-N7-H27 -116°; C10-C11-C12-C13 56°; C11-C12-C14-F15 -171°", "energy_above_the_lowest_ev": 0.098}

CS[C@@H]1C[C@@H](S(N)(=O)=O)C[C@H]([C@@H](C)CF)S[C@H](F)O1

{"conformer": "1", "shape": "C1-S2-C3-C4 -179°; C4-C5-S6-N7 -61°; C5-S6-N7-H27 72°; C10-C11-C12-C13 45°; C11-C12-C14-F15 177°", "energy_above_the_lowest_ev": 0.000}
{"conformer": "2", "shape": "C1-S2-C3-C4 -60°; C4-C5-S6-N7 -169°; C5-S6-N7-H27 -124°; C10-C11-C12-C13 45°; C11-C12-C14-F15 179°", "energy_above_the_lowest_ev": 0.064}
{"conformer": "3", "shape": "C1-S2-C3-C4 66°; C4-C5-S6-N7 -170°; C5-S6-N7-H27 109°; C10-C11-C12-C13 157°; C11-C12-C14-F15 167°", "energy_above_the_lowest_ev": 0.065}
{"conformer": "4", "shape": "C1-S2-C3-C4 -175°; C4-C5-S6-N7 -170°; C5-S6-N7-H27 -126°; C10-C11-C12-C13 -63°; C11-C12-C14-F15 52°", "energy_above_the_lowest_ev": 0.079}
{"conformer": "5", "shape": "C1-S2-C3-C4 -175°; C4-C5-S6-N7 -58°; C5-S6-N7-H27 131°; C10-C11-C12-C13 160°; C11-C12-C14-F15 171°", "energy_above_the_lowest_ev": 0.108}

CS[C@@H]1C[C@@H](S(N)(=O)=O)CCS1

{"conformer": "1", "shape": "C1-S2-C3-C4 -171°; C4-C5-S6-N7 -63°; C5-S6-N7-H20 120°; S2 on C3 axial; S6 on C5 equatorial", "energy_above_the_lowest_ev": 0.000}
{"conformer": "2", "shape": "C1-S2-C3-C4 -171°; C4-C5-S6-N7 63°; C5-S6-N7-H20 -117°; S2 on C3 axial; S6 on C5 equatorial", "energy_above_the_lowest_ev": 0.003}
{"conformer": "3", "shape": "C1-S2-C3-C4 -171°; C4-C5-S6-N7 -175°; C5-S6-N7-H20 -119°; S2 on C3 axial; S6 on C5 equatorial", "energy_above_the_lowest_ev": 0.008}
{"conformer": "4", "shape": "C1-S2-C3-C4 -50°; C4-C5-S6-N7 63°; C5-S6-N7-H20 -118°; S2 on C3 axial; S6 on C5 equatorial", "energy_above_the_lowest_ev": 0.033}
{"conformer": "5", "shape": "C1-S2-C3-C4 -52°; C4-C5-S6-N7 -174°; C5-S6-N7-H20 114°; S2 on C3 axial; S6 on C5 equatorial", "energy_above_the_lowest_ev": 0.040}

CS[C@@H]1C[C@H](S(N)(=O)=O)c2ccccc21

{"conformer": "1", "shape": "C1-S2-C3-C4 68°; C4-C5-S6-N7 -63°; C5-S6-N7-H23 131°", "energy_above_the_lowest_ev": 0.000}
{"conformer": "2", "shape": "C1-S2-C3-C4 68°; C4-C5-S6-N7 62°; C5-S6-N7-H23 115°", "energy_above_the_lowest_ev": 0.008}
{"conformer": "3", "shape": "C1-S2-C3-C4 66°; C4-C5-S6-N7 -67°; C5-S6-N7-H23 -62°", "energy_above_the_lowest_ev": 0.041}
{"conformer": "4", "shape": "C1-S2-C3-C4 68°; C4-C5-S6-N7 180°; C5-S6-N7-H23 116°", "energy_above_the_lowest_ev": 0.043}
{"conformer": "5", "shape": "C1-S2-C3-C4 -69°; C4-C5-S6-N7 -67°; C5-S6-N7-H23 -62°", "energy_above_the_lowest_ev": 0.055}

CS[C@@H]1S[C@](S)(CCN[C@@H]2CCSCO2)C[C@H](SC)[C@H]1C
=====

[Exercise]
Write out the line further up that has "C1-S2-C3-C4 64°;".

[Solution]
{"conformer": "5", "shape": "C1-S2-C3-C4 64°; C4-C5-S6-N7 62°; C5-S6-N7-H27 -116°; C10-C11-C12-C13 56°; C11-C12-C14-F15 -171°", "energy_above_the_lowest_ev": 0.098}

Primatte Chromakey software is easy and intuitive to use, but its tools do not work like Photoshop. Spend some time with our free training to save yourself time later! Some tutorials show screen grabs of previous versions of Primatte, but the functions and concepts are exactly the same. Primatte 5.1 simply rearranged where some of the buttons are.
The Primatte 5.1 Manual discusses Primatte's tools, functions and concepts. Go here for the Primatte 3.5 manual, go here for the Primatte 3.0 manual and go here for the Primatte 2.0 manual.
The Quickstart Guide gives you a quick step-by-step way of tackling the Primatte Chromakey plugin.
This video walks you step-by-step through creating a mask in Primatte Chromakey 5.0. It's pretty easy to do, especially when you're staring at a pretty model. LEVEL: BASIC
Mike Price of Fairfield Photography takes you through his setup for youth sports photography: shooting to managing photos to keying, and Photoshop touchup. See how a pro is incorporating Primatte into his workflow. LEVEL: INTERMEDIATE/ADVANCED
This video explains how to make use of Primatte Chromakey's automated features by tying them into Adobe Photoshop's Actions and Batching. LEVEL: BASIC
This tutorial talks about using Primatte as a Smart Filter, which is a function available in Photoshop CS3 and later. The Smart Filter function makes your Primatte effect more editable after the initial work session. LEVEL: BASIC
First, we mask our subject with the same three-step process as before. Then we remove color spill from around the model's hair by experimenting with four different Spill Removal tools. LEVEL: BASIC
Primatte Chromakey does a great job of getting rid of color spill that is generated from your studioo lighting. But Primatte can't always get every bit of unwanted color, especially if the source image wasn't photographed properly. This short tutorial explains how to eliminate those last remnants using Photoshop's painting tools. LEVEL: MEDIUM
Our Photoshop Merge doc will walk you through the process. LEVEL: BASIC
A tutorial about the Primatte plugin's ability to deal with difficult semi-transparent areas. First, we use a garbage matte to smooth out a bad screen. Then we demonstrate finding the 'sweet spot' in your photo to create a good mask. In the process, we discuss previewing your mask against multiple backgrounds and workarounds for uneven lighting during your photography session. This was originally recorded for LEVEL: MEDIUM
This photograph is unusually complex and requires some Photoshop work. Why? The blue screen behind our model has a problematic 'hot spot' created during the photo session. We solve this problem by creating a 'garbage matte' in Photoshop. Then we mask the subject in two halves; remove color spill; and touch up the mask after it renders. LEVEL: ADVANCED
This tutorial covers touchup methods both in and outside of Primatte. The 'Make Transparent' tool in Primatte is great for removing color spill along soft edges. We use the 'History Brush' in Photoshop to combat some pesky color spill. Last, we use the Photoshop 'Eraser' to get rid of digital noise.This was originally recorded for LEVEL: ADVANCED
In this tutorial we show magazine templates from and how to use Primatte to mask out the subject and incorporate it into the template. We also use some of Photobacks cool backgrounds. It's a great example of creating vanity magazines either for a kiosk type installation (mall, amusement park) or as a fun add on for portrait photography. LEVEL: BASIC
Interested in saving Primatte's mask so you can do additional editing? This tutorial explains how to use Primatte's grayscale preview to create an Alpha Channel and Layer Mask in Photoshop. LEVEL: MEDIUM
A shadow cast during a photography session usually doesn't look real in a composite. But once the person/object is digitally inserted against a new background, you can easily recreate a shadow in Photoshop. This tutorial explains how to do it. LEVEL: BASIC
After you have used Primatte Chromakey to isolate your model, you will place her in front of a new background. To do this properly, you may need to simulate the line of a floor or vanishing point. In our tutorial, we show you how to do this in Photoshop AFTER Primatte. A background created with our Photoshop plugin Backdrop Designer is used as the example. LEVEL: BASIC